


Vanilla sits on an unassuming stretch of Great Titchfield Street – so unassuming in fact, that you could easily walk right past it, which we, erm….did. Once we realised the error of our ways (is there not a human sat nav plug-in available yet?), we backtracked and found the entrance. After the descent into Vanilla we found the bar too, and were promptly settled into a booth by an attentive waitress. This place is big on contrasts with the bar being decked out in space-pod white, and the restaurant a far more undercover affair with its black tones.

Whilst we sat surrounded by the whiteness of the bar, the cocktail list was of course, placed in front of us. It’s worth a look most definitely, and we chose our cocktails of passion fruit and honey after umming and ahhing with the waitress about our choices. They arrived crushed, shaken and stirred and accompanied by a platter of startlingly presented nibbles. Little glass jars of dips were interspersed with beetroot crisps and sculpted bread sticks. It quite a work of art but we were hungry by that point, so we wrecked the creative presentation and got stuck in.

With a new chef on board, Vanilla has taken quite a unique stand in that it only offers tasting menus as opposed to your ordinary a la carte scenario. Chef Izu Ani, previously of two Michelin starred The Square, has created a series of tasting menus that push your taste buds off the beaten track. There are three menus, which vary in length and price, starting with the four-course ‘Just a taste’ option and ending with the ten-course ‘Journey of taste’ for the extra curious, extra minted types. We tried the four-course menu, which actually ends up as a six-course dinner, when you count the pre-starter and pre-dessert, both of which were a decent size. If you’re worried about eyes-bigger-than-belly syndrome, don’t fret too much as the tasting menus have been suitably portioned, to enable you to get up from the table afterwards.

It’s not as restrictive as a tasting menu might sound either – diners don’t have to follow the menus to the letter, so if you fancy trying something that you’ve spied from another tasting menu, it is possible to chop and change within reason. We had two menus to choose from within the ‘Just a Taste’ menu and made a few requests from the other tasting menus we’d glanced at too.

It’s worth noting that the food here is weird at times, but for the most part wonderful. Highlights included the oddity that is clay-covered potatoes – edible clay, though thankfully not the stuff you get at the Early Learning Centre. The clay wasn’t unpleasant and didn’t taste like a facemask, which is what I had feared. It’s not the kind of thing you would hanker for at four in the morning when your stomach is grumbling, but combined with the spiced seeds and aioli, it made for a good combination. We started with this clay number, according to the waiter because it is refuted to aid digestion. The other courses went down easily with the artichoke, salsify and almond salad tasting beautifully autumnal, and the venison with pear puree melting properly in the mouth as it should. The only thing that didn’t work was the 64°C smoked egg - cooked at 64°C for 45 minutes, to ensure that the yolk and white are both the same consistency. It’s one thing if you’re trying to prove a scientific point, but unfortunately not such a highlight if you have to eat it.

The puddings were a final treat though. Our pre-dessert (which would have been enough, if you’re able to say no to seconds), was brilliant. A tiny indulgent bite of doughnut was accompanied by a huge glass of elderflower and winterberry bubbles. The doughnut was a mouthful of intense sweetness, and the bubbles of fruit foam set it off with their tartness quite perfectly. You know when you gloat quietly over your guest, because your dessert choice was out of this world? This would have been that moment, if either of us had actually chosen it, and we weren’t both eating the same dessert.

~~~
A distorted molecule, calculated forces (kJ/mol/nm, ±9) and positions (nm). Atoms in the order of the SMILES, hydrogens last

C=C(C)/C=C/CB(O)O:

Energy above the relaxed shape: 225.0 kJ/mol

atom,Fx (kJ/mol/nm),Fy (kJ/mol/nm),Fz (kJ/mol/nm),x (nm),y (nm),z (nm)
C1,-2859,77,413,-0.2217,0.0211,-0.2064
C2,-4064,1246,3291,-0.0924,0.0265,-0.1702
C3,1291,4042,-68,0.0127,0.0255,-0.2686
C4,4750,-1697,-775,-0.0801,0.0567,-0.0191
C5,-4285,697,-857,0.0512,0.0573,0.0358
C6,1851,-2407,-844,0.0748,0.0690,0.1831
B7,-410,1935,897,0.1127,-0.0857,0.2383
O8,-515,-11,-1458,0.1782,-0.0786,0.3604
O9,-1574,2178,-3678,0.0679,-0.2063,0.1885
H10,2851,-217,-893,-0.3224,0.0308,-0.1410
H11,259,-168,-418,-0.2524,0.0117,-0.3092
H12,1222,-832,-774,0.0778,-0.0513,-0.2365
H13,-758,-2590,-288,0.0677,0.1343,-0.2548
H14,448,-848,648,-0.0272,0.0330,-0.3717
H15,-742,516,-190,-0.1607,0.0393,0.0495
H16,1125,296,377,0.1217,0.0400,-0.0429
H17,-38,-206,-135,0.1562,0.1367,0.2108
H18,-908,280,112,-0.0104,0.0977,0.2400
H19,402,-1150,955,0.1803,-0.1683,0.3882
H20,1955,-1142,3686,0.0163,-0.1789,0.0930

-----

## Calculated enthalpies of isomers of C5H11NS (gas phase, 298.15 K, from a machine-learned potential, ±0.17 kcal/mol)

isomer	ΔH relative to the lowest isomer listed (kcal/mol)
NC[C@@H]1CC[C@H]1S	0.0
NC[C@@H]1CC[C@@H]1S	0.8
~~~
The page goes on here.

Our chosen puddings arrived soon enough, and the butternut squash dessert medley came on a platter in its various guises, including a sorbet, which was subtle but superb. The date cake and vanilla milkshake arrived, with wow factor written all over it. How can a date cake manage that, you might wonder? With it’s frothy, dry-ice milkshake partner, that’s how. The date cake was very good, and the crushed honeycomb was addictively good, but the frothy, dry-ice vanilla milkshake upstaged everything that had been set down on our table that night. It was slightly sci-fi with its volcanic-like eruptions, but once all that had settled down the bubbles turned into a delicious vanilla milk, that my spoon scooped up until the plate threatened to come with it.

It is performance food at Vanilla, so potentially a little frustrating if you haven’t eaten for nine hours and want to sink your teeth into a hamburger. But if you want to be wowed by your food, before and after you devour it – Vanilla definitely delivers.

Isomers of C6H11BrO (computed, isolated molecules, 298.15 K, ±0.8 kJ/mol)

isomer	relative enthalpy (kJ/mol)
O[C@H]1CCCC[C@@H]1Br	0.0
O[C@H]1CCCC[C@H]1Br	2.3
The article goes on here.

Tasting menus at Vanilla range from £40 - £75 per head.

Vanilla: 131 Great Titchfield Street, London, W1W 5BB. Tel: 020 3008 7763.

Reviewer: Helenka Bednar